Saturday, September 27, 2008

Our Mastercard moment... from our Kansas City trip

3 Tickets for Backyardigans Live - $150.00
Souvenirs at show - $100.00
Two tanks of gas $100.00
Two nights hotel room $300.00 (thank you NASCAR!)

Seeing your child's face light up when she see's her absolute favorite characters live and in person - PRICELESS.

Our little get away weekend ended up being a bit more than I had anticipated - but to quote Ryan "Worth every F'N penny!"

Especially this "priceless" moment:

Backyardigans Live

What follows is a table of results that someone left in the piece.
=====
Crystal structures (calculated, ±0.05 eV per atom)

V3S
Space group P4_2/nbc (No. 133), 32 atoms in the conventional cell
Cell: a = 9.330 Å, c = 4.630 Å
V ×8; neighbours 2 S at 2.35 Å, 10 V at 2.38–2.86 Å
V ×8; neighbours 4 S at 2.36–3.01 Å, 7 V at 2.63–2.74 Å
V ×8; neighbours 4 S at 2.39 Å, 5 V at 2.63–2.85 Å
S ×8; neighbours 10 V at 2.35–3.01 Å
Volume 50.4 Å³ per formula unit, formation energy -2.48 eV per formula unit

LiMn3P3O11
Space group P2_1/c (No. 14), 72 atoms in the conventional cell
Cell: a = 7.747 Å, b = 9.270 Å, c = 11.743 Å, β = 91.42 °
Li ×4; neighbours 5 O at 2.01–2.42 Å
Mn ×4; neighbours 5 O at 2.03–2.58 Å
Mn ×4; neighbours 6 O at 2.10–2.53 Å
Mn ×4; neighbours 6 O at 2.13–2.65 Å
P ×4; neighbours 4 O at 1.50–1.59 Å
P ×4; neighbours 4 O at 1.49–1.60 Å
P ×4; neighbours 4 O at 1.52–1.55 Å
O ×4; neighbours 1 P at 1.50 Å, 2 Li at 2.01–2.04 Å
O ×4; neighbours 1 P at 1.49 Å, 1 Mn at 2.03 Å
O ×4; neighbours 1 P at 1.52 Å, 1 Mn at 2.03 Å, 1 Li at 2.19 Å
O ×4; neighbours 1 P at 1.51 Å, 2 Mn at 2.06–2.37 Å
O ×4; neighbours 1 P at 1.53 Å, 2 Mn at 2.13–2.58 Å, 1 Li at 2.30 Å
O ×4; neighbours 1 P at 1.55 Å, 2 Mn at 2.11–2.18 Å
O ×4; neighbours 2 P at 1.59–1.60 Å
O ×4; neighbours 1 P at 1.54 Å, 3 Mn at 2.15–2.53 Å
O ×4; neighbours 1 P at 1.54 Å, 2 Mn at 2.11–2.65 Å, 1 Li at 2.42 Å
O ×4; neighbours 1 P at 1.52 Å, 2 Mn at 2.11–2.16 Å
O ×4; neighbours 1 P at 1.55 Å, 2 Mn at 2.10–2.16 Å
Volume 210.8 Å³ per formula unit, formation energy -44.77 eV per formula unit

Li7Mn5O12
Space group P-1 (No. 2), 48 atoms in the conventional cell
Cell: a = 6.330 Å, b = 8.180 Å, c = 8.425 Å, α = 89.97 °, β = 89.91 °, γ = 70.78 °
Li ×2; neighbours 6 O at 2.06–2.32 Å
Li ×1; neighbours 6 O at 2.06–2.11 Å
Li ×1; neighbours 6 O at 2.03–2.12 Å
Li ×1; neighbours 6 O at 2.00–2.11 Å
Li ×1; neighbours 6 O at 2.02–2.11 Å
Li ×2; neighbours 5 O at 1.95–2.13 Å
Li ×2; neighbours 6 O at 2.03–2.45 Å
Li ×2; neighbours 6 O at 2.04–2.20 Å
Li ×2; neighbours 6 O at 2.03–2.22 Å
Mn ×2; neighbours 6 O at 1.88–1.93 Å
Mn ×2; neighbours 6 O at 1.90–2.14 Å
Mn ×2; neighbours 6 O at 1.88–1.96 Å
Mn ×2; neighbours 6 O at 1.89–2.22 Å
Mn ×2; neighbours 6 O at 1.89–2.18 Å
O ×2; neighbours 3 Mn at 1.94–2.02 Å, 3 Li at 2.08–2.45 Å
O ×2; neighbours 3 Mn at 1.95 Å, 2 Li at 2.09–2.16 Å
O ×2; neighbours 2 Mn at 1.89–1.93 Å, 4 Li at 2.08–2.12 Å
O ×2; neighbours 2 Mn at 1.90–1.92 Å, 4 Li at 2.03–2.26 Å
O ×2; neighbours 2 Mn at 1.90–1.93 Å, 4 Li at 2.00–2.20 Å
O ×2; neighbours 2 Mn at 1.88–1.93 Å, 4 Li at 2.02–2.12 Å
O ×2; neighbours 2 Mn at 1.89–1.93 Å, 4 Li at 2.03–2.32 Å
O ×2; neighbours 2 Mn at 1.89–1.93 Å, 4 Li at 2.04–2.26 Å
O ×2; neighbours 3 Mn at 1.88–2.16 Å, 3 Li at 1.98–2.14 Å
O ×2; neighbours 3 Mn at 1.91–2.22 Å, 3 Li at 2.05–2.17 Å
O ×2; neighbours 3 Mn at 1.93–2.18 Å, 3 Li at 2.06–2.19 Å
O ×2; neighbours 3 Mn at 1.91–2.15 Å, 3 Li at 1.95–2.06 Å
Volume 206.0 Å³ per formula unit, formation energy -52.24 eV per formula unit

Ce3In4Ge
Space group I4/mcm (No. 140), 32 atoms in the conventional cell
Cell: a = 8.453 Å, c = 11.839 Å
Ce ×8; neighbours 2 Ge at 3.16 Å, 8 In at 3.17–3.76 Å, 9 Ce at 3.91–4.47 Å
Ce ×4; neighbours 2 Ge at 2.96 Å, 8 In at 3.34 Å, 8 Ce at 4.33 Å
In ×16; neighbours 4 In at 2.90–3.44 Å, 6 Ce at 3.17–3.76 Å
Ge ×4; neighbours 6 Ce at 2.96–3.16 Å
Volume 211.5 Å³ per formula unit, formation energy -5.56 eV per formula unit
Same arrangement of atoms: La3In4Ge, Nd3In4Ge

---

Crystal structures (±0.05 eV/atom)

NdZr3F15
=====

"oh the things that gobblin has grabbed....." I can't get this song out of my head!!! Earlier this evening Miri got to see her "Uggers" live and on stage. She danced, she sang, (she threw a major hissy fit for Backyardigan toys on sale at the theater), she had the time of her life! Ryan and I sang (we didn't dance), gave into Miri's desire for souvenirs and we had a wonderful time - watching our miracle.

The live show was a bit different than the TV show, they added some songs and changed a couple of things around, but it was great and I will gladly do it again (hopefully not having to drive to Kansas City to do it though!) Our day in Kansas City has been fun (even before going to the show) and I think we will defiantly be back up here to do some exploring of this interesting town sans baby soon.

Unfortunately I have no pictures from the show, or really from this trip. Everything has been kinda spur of the moment and lugging around a camera has not been practical. Also the theater where the show was being held had no electronic devises allowed" printed on our tickets, we didn't want to risk having to go back to the car with the camera (although I don't think it would have mattered!) I really wish I had had the camera during the show, so you could see the utter joy and amazement on the face of my child. Tonight there was no world outside the backyard". The other reason I wished we had taken the camera was for the theater itself; an old restored movie house. The theater was three levels plus a basement level where bathrooms were located. It was built in 1926 in the Barouque revival style; recently restored to its formal grandeur and was frankly one of the coolest building I have ever been in.

Right now Miri is passed out in her bed in our suite, clutching her Austin doll dreaming of her "Uggers". Meanwhile I have songs stuck in my head and can't seem to reach the state of relaxation needed for some much needed sleep.

Today has been a great day!

Unrelated to the article above, calculated results:
=====
## Median bond lengths in relaxed crystals (calculated, machine-learned potential)

bond  neighbours  average length, median (Å)  average length, middle 80% (Å)  crystals  example
Al–I  4           2.54                        2.53–2.56                       9         NaAlI4
Al–I  6           2.73                        2.72–2.75                       17        Rb2KAlI6

bond       neighbours  average length, median (Å)  average length, middle 80% (Å)  crystals  example
Zr(III)–N  4           2.11                        2.08–2.18                       4         Ca3Zr2N4
Zr(III)–N  6           2.22                        2.19–2.28                       4         Al3ZrN4

bond: Al(III)–Br, Al(III)–Br
neighbours: 4, 6
average length, median (Å): 2.30, 2.48
average length, middle 80% (Å): 2.29–2.35, 2.47–2.49
crystals: 9, 13
example: RbAlBr4, RbK2AlBr6

* * *

Relaxed crystal structures (computed, ±0.05 eV per atom)

Nd2Th8O19
Space group P-4m2 (No. 115), 29 atoms in the conventional cell
Cell: a = 3.934 Å, c = 27.821 Å
Nd ×2 at 0.0000 0.5000 0.4450; neighbours 6 O at 2.25–2.49 Å
Th ×2 at 0.0000 0.5000 0.6494; neighbours 8 O at 2.34–2.49 Å
Th ×2 at 0.5000 0.0000 0.7497; neighbours 8 O at 2.38–2.45 Å
Th ×2 at 0.0000 0.5000 0.8498; neighbours 8 O at 2.39–2.43 Å
Th ×2 at 0.5000 0.0000 0.9500; neighbours 8 O at 2.40 Å
O ×2 at 0.0000 0.0000 0.6974; neighbours 4 Th at 2.38–2.45 Å
O ×2 at 0.5000 0.5000 0.8008; neighbours 4 Th at 2.39–2.43 Å
O ×2 at 0.0000 0.0000 0.8995; neighbours 4 Th at 2.40 Å
O ×1 at 0.5000 0.5000 0.0000; neighbours 4 Th at 2.41 Å
O ×2 at 0.0000 0.0000 0.2012; neighbours 4 Th at 2.40–2.43 Å
O ×2 at 0.5000 0.5000 0.2983; neighbours 4 Th at 2.38–2.45 Å
O ×2 at 0.5000 0.5000 0.3963; neighbours 2 Th at 2.34 Å, 2 Nd at 2.39 Å
O ×2 at 0.0000 0.0000 0.4055; neighbours 2 Nd at 2.25 Å, 2 Th at 2.49 Å
O ×1 at 0.5000 0.5000 0.5000; neighbours 4 Nd at 2.49 Å
O ×2 at 0.5000 0.5000 0.9003; neighbours 4 Th at 2.40 Å
O ×1 at 0.0000 0.0000 0.0000; neighbours 4 Th at 2.41 Å
Volume 430.6 Å³ per formula unit, formation energy -120.26 eV per formula unit
Same arrangement of atoms: Ce8Nd2O19

CuTe2Cl
Space group P2_1/c (No. 14), 16 atoms in the conventional cell
Cell: a = 8.108 Å, b = 4.967 Å, c = 11.953 Å, β = 117.41 °
Cu ×4 at 0.1698 0.1410 0.2491; neighbours 2 Cl at 2.33 Å, 2 Te at 2.56 Å
Te ×4 at 0.4196 0.7818 0.3595; neighbours 1 Cu at 2.56 Å, 2 Te at 2.73–2.78 Å
Te ×4 at 0.7336 0.9946 0.3656; neighbours 1 Cu at 2.56 Å, 2 Te at 2.73–2.78 Å
Cl ×4 at 0.9084 0.8910 0.1170; neighbours 2 Cu at 2.33 Å
Volume 106.8 Å³ per formula unit, formation energy -1.56 eV per formula unit

TlSn2Br5
Space group I4/mcm (No. 140), 32 atoms in the conventional cell
Cell: a = 8.233 Å, c = 14.161 Å
Tl ×4 at 0.0000 0.0000 0.2500; neighbours 10 Br at 3.47–3.54 Å
Sn ×8 at 0.1740 0.3260 0.5000; neighbours 8 Br at 2.76–3.38 Å
Br ×16 at 0.6602 0.8398 0.3611; neighbours 3 Sn at 2.76–3.38 Å, 2 Tl at 3.47 Å
Br ×4 at 0.0000 0.0000 0.5000; neighbours 4 Sn at 3.04 Å, 2 Tl at 3.54 Å
Volume 240.0 Å³ per formula unit, formation energy -6.94 eV per formula unit
Same arrangement of atoms: TlSn2I5, InSn2I5

Na7ZnSc3Si3S3O24
Space group P1 (No. 1), 123 atoms in the conventional cell
Cell: a = 8.963 Å, b = 9.047 Å, c = 21.775 Å, α = 89.91 °, β = 89.67 °, γ = 60.39 °
Na: neighbours 6 to 8 O at 2.29–3.03 Å
Sc: neighbours 6 O at 1.93–2.35 Å
Zn: neighbours 4 to 5 O at 1.90–2.22 Å
Si: neighbours 4 O at 1.60–1.66 Å
S: neighbours 4 O at 1.45–1.50 Å
=====
-- end --

Greetings from Kansas City

We are in countdown mode to Backyardigans Live. After a morning of shopping, Miri is taking a nap while Ryan is watching some football and snacking on leftover KC style BBQ from last nights dinner.

Our drive up here yesterday afternoon was pretty uneventful. Miri and I got to pet a horse that was tied up in front of a grocery store. He was pulling an Almish style buggie. Miri thought that was pretty cool, I felt like we had fallen through a time loop! The only problem with the drive up was that Miri refused to nap. She was pretty good, played with her sticker book mostly and listen to her "uggers" - she screamed whenever Ryan or I proclaimed it was time for some Mommy/Daddy music!

Last night we ate some local BBQ, that was Ryan's only request for this trip, and since he will be missing the game tonight - how could I say no! The food was good, but little miss no nap proclaimed she was done after about two bites of her dinner and then proceeded to scream until we boxed it all up and went back to our hotel. This is why we have some yummy BBQ for snacking on this afternoon!

We went to the Legends Shopping District (think Riverwalk Crossing only bigger, cooler and way more fun!) to look around. It is right next to the speedway, so we could here cars practicing for Sunday's race. There were tons of cool stores (lots of them were outlets) and lots of really cool fountains in the walking area. There was an interesting Dinosaur store (Build a Dino) but the line was out the door so we didn't get to go in. Ryan did take a grainy cell phone picture out in front of it - I will have to get him to post it in here soon!

Miri was ready for a nap in no time - so here we are, T-minus 2 hours and counting until the big show!!!!

Sunday, September 21, 2008

Funniest series of Youtube videos ever!

You will lose hours of productive time just watching these.

You will hate me later for this. :)


I weep for the future......

Last night Ryan and I decided to be a little spontaneous and go to the TU game. We hadn't been to a game in a few years and wanted to see the new stadium that we have watched slowing being built over the past year. Plus it was a bye week for OU so what better way to spend a Saturday night than by watching a football game. The game itself was fun - it was awesome to see that TU sold out a game and they are looking like a pretty good team this year. The crowd at a TU game is very different than an OU game - much more subdue even when their team is ahead 40 something to zip! So that was all good... now for the not so good....

The seats we paid for were actually taken by the time we got to them (only 3 gates open so lots of line waiting!) It was not worth making a stink about so we decided to go sit on the grassy bank on the south end of the stadium. This was a good place to sit for all of 15 minutes - when a group of loud kids came to sit in front of us and not SIT and chatting and giggled. I whispered to Ryan if he thought they were in high school or TU students or what "probably TU students..." was the response! WHAT!!! No way - they were soooo young and weren't we just in college ourselves (ok so 10 years ago isn't that much time!) Needless to say I started feeling a little old. Then I got attacked by a swarm of bugs - YUCK I really hate hate hate bugs. I looked longingly over at the seats on in the south end zone - the ones up against the short fence dividing them from the grassy hill we were on were empty. I can get over that fence no problem, or so I thought. So I got up and walked over there - hopped the fence (gracefully - not!) and claimed a seat. The seats were decent enough, and no bugs or noisy teens. Until I started to feel my two glasses of tea from dinner and the bottle of water I had consumed during the first half. OOPS - the closest set of stairs was about 38 seats to the east of me, with many people in those seats too. I could hop the fence again and slide down the hill, but on a full bladder I figured getting to the stairs would be the smarter way to go. I went up a row because it looked less populated and made my way over - who should I run into but the "kids" from the hill. Not a single one of them got up so I could get through - I stumbled through the throng, trying hard not to step on any toes or fall into any laps, not to mention trying not to twist my own ankle or knee in the process! I called Ryan after I got down and finished my business to meet me at the gate - it was time to go!!!

(calculated results from elsewhere)
## Relaxed crystal structure (calculated, from a machine-learned potential, ±0.7 kcal/mol per atom)

### V9O20
Space group P1 (No. 1), 29 atoms in the conventional cell
Cell: a = 6.108 Å, b = 6.592 Å, c = 8.387 Å, α = 92.70 °, β = 90.28 °, γ = 100.70 °
V ×1 at 0.8721 0.4694 0.4101; neighbours 6 O at 1.84–2.08 Å, 1 V at 2.82 Å
V ×1 at 0.0917 0.0134 0.4584; neighbours 7 O at 1.95–2.29 Å, 1 V at 2.76 Å
V ×1 at 0.0721 0.2063 0.1754; neighbours 6 O at 1.94–2.38 Å, 1 V at 2.76 Å
V ×1 at 0.6342 0.5504 0.1101; neighbours 6 O at 1.95–2.05 Å
V ×1 at 0.4563 0.5209 0.5322; neighbours 6 O at 1.91–2.11 Å, 1 V at 2.82 Å
V ×1 at 0.5389 0.1014 0.6453; neighbours 7 O at 1.92–2.73 Å, 1 V at 2.87 Å
V ×1 at 0.2915 0.3184 0.8618; neighbours 6 O at 1.70–2.09 Å, 1 V at 2.87 Å
V ×1 at 0.9827 0.9204 0.8168; neighbours 5 O at 1.82–2.00 Å
V ×1 at 0.1937 0.6967 0.1512; neighbours 6 O at 1.66–2.17 Å
O ×1 at 0.9083 0.1974 0.3752; neighbours 3 V at 1.86–1.95 Å
O ×1 at 0.0411 0.6958 0.9358; neighbours 1 O at 1.49 Å, 2 V at 1.91–2.03 Å
O ×1 at 0.0747 0.9216 0.2262; neighbours 3 V at 1.85–2.01 Å
O ×1 at 0.6886 0.3768 0.5856; neighbours 3 V at 1.91–1.96 Å
O ×1 at 0.8179 0.7439 0.9746; neighbours 1 O at 1.49 Å, 2 V at 1.95 Å
O ×1 at 0.6156 0.3901 0.8933; neighbours 1 O at 1.47 Å, 3 V at 1.96–2.73 Å
O ×1 at 0.7977 0.9342 0.6280; neighbours 1 O at 1.50 Å, 3 V at 1.96–2.29 Å
O ×1 at 0.6328 0.5794 0.3432; neighbours 3 V at 1.84–1.96 Å
O ×1 at 0.5373 0.1653 0.8964; neighbours 1 O at 1.47 Å, 2 V at 1.99–2.13 Å
O ×1 at 0.5697 0.8079 0.6467; neighbours 1 O at 1.50 Å, 2 V at 1.98–2.08 Å
O ×1 at 0.3202 0.2469 0.3992; neighbours 1 O at 1.47 Å, 3 V at 1.96–2.38 Å
O ×1 at 0.4570 0.7865 0.1076; neighbours 2 V at 1.66–2.05 Å
O ×1 at 0.2639 0.4859 0.7177; neighbours 2 V at 1.70–1.95 Å
O ×1 at 0.4203 0.0626 0.4171; neighbours 1 O at 1.47 Å, 2 V at 2.01–2.03 Å
O ×1 at 0.3126 0.4141 0.0897; neighbours 4 V at 1.98–2.16 Å
O ×1 at 0.0242 0.1530 0.9468; neighbours 3 V at 1.82–1.95 Å
O ×1 at 0.2055 0.6110 0.3968; neighbours 1 O at 1.48 Å, 3 V at 2.08–2.17 Å
O ×1 at 0.2263 0.0773 0.6878; neighbours 4 V at 1.92–2.09 Å
O ×1 at 0.9188 0.4660 0.1778; neighbours 4 V at 1.97–2.10 Å
O ×1 at 0.0624 0.7114 0.5059; neighbours 1 O at 1.48 Å, 2 V at 1.93–2.02 Å
Volume 331.4 Å³ per formula unit, formation energy -1211 kcal/mol

* * *

## ClF3 polymorphs (calculated, ±0.6 kcal/mol)

A) P2_1/c, 61.8 Å³ per formula unit, energy above the lowest 0.4 kcal/mol; a = 8.017 Å, b = 4.287 Å, c = 14.454 Å, β = 95.5 °
   Cl (0.294, 0.036, 0.087): 3 F at 1.59–1.74 Å
   Cl (0.887, 0.995, 0.635): 3 F at 1.59–1.75 Å
   F (0.078, 0.296, 0.446): 1 Cl at 1.75 Å
   F (0.164, 0.735, 0.288): 1 Cl at 1.69 Å
   F (0.613, 0.252, 0.472): 1 Cl at 1.70 Å
   F (0.700, 0.629, 0.130): 1 Cl at 1.59 Å
   F (0.569, 0.022, 0.828): 1 Cl at 1.59 Å
   F (0.209, 0.319, 0.155): 1 Cl at 1.74 Å
B) Pnma, 58.0 Å³ per formula unit, energy above the lowest 0.0 kcal/mol; a = 8.613 Å, b = 6.061 Å, c = 4.444 Å
   Cl (0.659, 0.750, 0.613): 3 F at 1.59–1.71 Å
   F (0.546, 0.750, 0.898): 1 Cl at 1.59 Å
   F (0.348, 0.968, 0.368): 1 Cl at 1.71 Å

## Relaxed crystal structures (±0.03 eV per atom)

### WTeNCl4F5
Space group P-1 (No. 2), 24 atoms in the conventional cell
Cell: a = 5.837 Å, b = 5.912 Å, c = 13.337 Å, α = 90.87 °, β = 90.63 °, γ = 93.26 °
Te ×2; neighbours 5 F at 1.82 Å, 1 N at 1.96 Å
W ×2; neighbours 1 N at 1.73 Å, 5 Cl at 2.26–2.77 Å
N ×2; neighbours 1 W at 1.73 Å, 1 Te at 1.96 Å
Cl ×2; neighbours 1 W at 2.28 Å
Cl ×2; neighbours 1 W at 2.28 Å
The piece goes on here.

So for my own sanity I have decided that those were middle school kids - because at least it is hoped that they will have several more years of learning some common decency before venturing out into the world - otherwise god help us all!

Saturday, September 20, 2008

Political Quiz - Ryan's turn.

You are a

Social Moderate
(50% permissive)

and an...

Economic Moderate
(55% permissive)

You are best described as a:


Link: The Politics Test on Free Online Dating
Also : The OkCupid Dating Persona Test

Political Quiz - Sarah's turn.

Where do you fit in on the political spectrum.......

I am:

You are a

Social Moderate
(50% permissive)

and an...

Economic Liberal
(21% permissive)

You are best described as a:


Link: The Politics Test on Ok Cupid
Also : The OkCupid Dating Persona Test

Politics at its Best!

Try JibJab Sendables® eCards today!

Saturday, September 13, 2008


Miriam loves to talk - I am sure you all are very shocked at this fact, I am too. NOT! Her vocabulary is ever expanding and she knows the right time to use her new words and the right emphasis to put on them. And for those that know me very well I am not just talking about the four letter variety either. For example:

Last night we were leaving the house to go to the "Team Jack" benefit at Arnie's downtown. Miri normally feels the need to comment on the weather every.single.time. we leave the house and last night was no different - we step out and hear ""It's MUGGY". Yes darling with 70% humidity it is very muggy! So my 2.5 year old seems to have the vocabulary of a kindergartner, can we say talker or what!

Saturday, September 6, 2008


First off I would like to thank every bobdy for the warm and wonderful birthday wishes - you guys are so sweet! This is a historic post - the very first "wireless" post to this blog. That's right our house is now wireless!!! (well not completely - but you get the point.) My wonderful and sweet hubby got me a lap top, wireless router. He has networked our computers so I can get to all my favorite things on the desk top - mainly pictures!!! Miriam enjoyed the boxes baring my gift - so for her gift to me I got a good picture of the best gift ever!

Miri actually went to bed fairly early so Ryan and I were able to have a nice adult meal - catching up on DVR'd TV shows!!! Guess I am getting old - because I can't think of a better birthday.

In other news I have decided that Ryan and I need to do a better job about communicating with each other about what we do with Miri when we are out separately with her. For example: yesterday after preschool I took M to get her some white tennis shoes, while there I couldn't resist getting her a carry along "Backyardigans" coloring book, a new bow to go with her OU cheerleader outfit (thanks Uncle Evan!!), then we had to run over to Borders and get Lucy (another September 4 baby!!) a birthday gift. Miri wanted to get Lucy a book like her favorite bear book - I thought that was incredibly sweet and of course I awarded her sweetness with a new book for herself! Ryan picked Miri up while I was at my mani/pedi appointment early that evening. He needed to run to Best Buy and get something for my new toy, well Miri was once again good, agreeable and sweet to the sales lady so Daddy awarded her with a new CD and DVD! Let's recap Miri's loot for a Friday afternoon/evening (not her birthday or anything!)
1. Shoes
2. Bow
3. coloring book/crayons
4. story book
5. CD
6. DVD

I think our kid is a little spoiled!!! When asked what are we going to do to solve this problem Ryan's response is "We will figure it out"

I do think we have done better today - no goodies for M! We went to Lucy's birthday party, Miri and Lucy had tons of fun chasing each other around and stomping bubbles that one of the older kids kept blowing for them. We got home and M crashed for a very long nap.

That has been our last few days in a nutshell - don't you all feel privileged at having a glimpse into our crazy world!

Thursday, September 4, 2008


About 2:30 this morning we were awaken by loud cries, awaken out of a very sound sleep! Miri had thrown up all over her bed, she was upset about the whole act of throwing up (who can blame her for that) but she was also very upset about messing up her big girl bed! Poor little one. This was the first time she has gotten sick since we have switched out of the crib, and since I am normally the one cleaning it up I can say with confidence cleaning up the new bed and getting it ready for her to go back to sleep is way way easier now than it use to be!

Miri was up this morning bright and early at 7:30 - I however was not moving so well. We spent the morning with my parents, bagels and coffee - yum yum! And then came home for a nap - I could have slept all afternoon, Miri only felt like she needed an hour and half.

So while I was not the one barfing at 2:30 in the morning I have felt like a slug all day, I have pretty much let M veg out in front of the TV, while lounging on me. Is it the fact my sleep was interrupted or because I am a year older..... I guess only time will tell!

Wednesday, September 3, 2008

How To Make Your Husband Roll His Eyes……

Ok I could probably make a VERY long list but I will spare you all…..

Last night I watched the two hour premiere of 90210 (the new Beverley Hills 90210). I didn’t love it as much as the original, but then I am no longer a 15 year old girl (thank god) I did like it though, and I have to say that I will be watching again next week – it already looks like a Brenda/Kelly love triangle might be starting (aww the good old days)!!

I don’t think this series will run as long as the first, but I did tell Ryan last night that I am hooked, at least for the next few shows, and of course he rolled his eyes!